[Material]
Relaxed crystal structures (calculated, machine-learned potential, ±1.2 kcal/mol per atom)

LiMg2
Space group I4/mmm (No. 139), 6 atoms in the conventional cell
Cell: a = 3.446 Å, c = 10.511 Å
Li ×2 at 0.0000 0.0000 0.5000; neighbours 8 Mg at 2.96 Å
Mg ×4 at 0.0000 0.0000 0.8408; neighbours 4 Li at 2.96 Å, 9 Mg at 3.09–3.45 Å
Volume 62.4 Å³ per formula unit, formation energy -4 kcal/mol

LiMg3
Space group Fm-3m (No. 225), 16 atoms in the conventional cell
Cell: a = 7.008 Å
Li ×4 at 0.0000 0.5000 0.5000; neighbours 8 Mg at 3.03 Å
Mg ×4 at 0.0000 0.5000 0.0000; neighbours 8 Mg at 3.03 Å
Mg ×8 at 0.2500 0.2500 0.7500; neighbours 10 Mg at 3.03–3.50 Å, 4 Li at 3.03 Å
Volume 86.1 Å³ per formula unit, formation energy -3 kcal/mol
Same arrangement of atoms: Rb3Ho, Rb3Hg, Sr3In, Rb3Mn

LiMg
Space group C2 (No. 5), 12 atoms in the conventional cell
Cell: a = 9.058 Å, b = 5.523 Å, c = 5.806 Å, β = 119.54 °
Li ×4 at 0.8407 0.8186 0.5081; neighbours 4 Li at 2.93–3.19 Å, 7 Mg at 3.03–3.16 Å
Li ×2 at 0.0000 0.5123 0.0000; neighbours 2 Li at 3.01 Å, 8 Mg at 3.02–3.16 Å
Mg ×2 at 0.0000 0.3175 0.5000; neighbours 8 Li at 3.06–3.13 Å, 4 Mg at 3.07–3.14 Å
Mg ×4 at 0.3301 0.5142 0.9910; neighbours 7 Li at 3.02–3.16 Å, 5 Mg at 3.03–3.14 Å
Volume 42.1 Å³ per formula unit, formation energy -1 kcal/mol

[Request]
How many lines above contain "Space"?

[Reply]
3